Bryce Pace - Autism Advocate Turns 7!

## Relaxed crystal structures (calculated, machine-learned potential, ±5 kJ/mol per atom)

### Rb2Mo3TeO15
Space group P2_1/c (No. 14), 84 atoms in the conventional cell
Cell: a = 10.323 Å, b = 9.809 Å, c = 15.900 Å, β = 111.15 °
Rb ×4; neighbours 9 O at 2.91–3.26 Å
Rb ×4; neighbours 7 O at 2.79–3.59 Å
Te ×4; neighbours 4 O at 1.78–1.86 Å
Mo ×4; neighbours 5 O at 1.71–2.69 Å
Mo ×4; neighbours 6 O at 1.70–2.35 Å
Mo ×4; neighbours 6 O at 1.70–2.35 Å
O ×4; neighbours 1 Te at 1.83 Å, 1 Mo at 2.35 Å, 1 Rb at 3.00 Å
O ×4; neighbours 1 Te at 1.83 Å, 2 Mo at 2.30–2.69 Å, 1 Rb at 3.02 Å
O ×4; neighbours 1 Te at 1.86 Å, 2 Mo at 2.30–2.35 Å
O ×4; neighbours 2 Mo at 1.84–1.96 Å
O ×4; neighbours 2 Mo at 1.89 Å
O ×4; neighbours 2 Mo at 1.83–1.95 Å
O ×4; neighbours 1 Mo at 1.71 Å, 2 Rb at 2.89–3.19 Å
O ×4; neighbours 1 Mo at 1.71 Å, 2 Rb at 2.79–2.94 Å
O ×4; neighbours 1 Mo at 1.70 Å, 2 Rb at 2.90 Å
O ×4; neighbours 1 Mo at 1.71 Å, 2 Rb at 2.82–3.26 Å
O ×4; neighbours 1 Mo at 1.71 Å, 2 Rb at 2.98–3.01 Å
O ×4; neighbours 1 Mo at 1.70 Å, 1 Rb at 2.91 Å
O ×4; neighbours 1 O at 1.20 Å, 1 Rb at 3.06 Å
O ×4; neighbours 1 Te at 1.78 Å, 1 Rb at 2.80 Å
O ×4; neighbours 1 O at 1.20 Å, 1 Rb at 3.59 Å
Volume 375.4 Å³ per formula unit, formation energy −3367 kJ/mol

---

### Rb3Er
Space group Fm-3m (No. 225), 16 atoms in the conventional cell
Cell: a = 10.415 Å
Rb ×8; neighbours 10 Rb at 4.51–5.21 Å, 4 Er at 4.51 Å
Rb ×4; neighbours 8 Rb at 4.51 Å
Er ×4; neighbours 8 Rb at 4.51 Å
Volume 282.5 Å³ per formula unit, formation energy 215 kJ/mol
Same arrangement of atoms: Rb3Mo, K3Er, Rb3Sr, LiYb3

---

### Li7CoMn4O12
Space group P-1 (No. 2), 48 atoms in the conventional cell
Cell: a = 2.857 Å, b = 9.605 Å, c = 14.970 Å, α = 79.02 °, β = 89.45 °, γ = 88.59 °
Li ×2; neighbours 6 O at 2.00–2.26 Å
Li ×1; neighbours 6 O at 2.01–2.14 Å
Li ×1; neighbours 6 O at 2.03–2.14 Å
Li ×2; neighbours 6 O at 2.01–2.09 Å
Li ×2; neighbours 6 O at 1.95–2.34 Å
Li ×2; neighbours 6 O at 2.00–2.17 Å
Li ×2; neighbours 6 O at 2.00–2.26 Å
Li ×2; neighbours 6 O at 2.02–2.29 Å
Mn ×2; neighbours 6 O at 1.79–2.02 Å
Mn ×2; neighbours 6 O at 1.89–2.12 Å
Mn ×2; neighbours 6 O at 1.77–2.04 Å
Mn ×2; neighbours 6 O at 1.87–1.97 Å
Co ×1; neighbours 6 O at 1.94 Å
Co ×1; neighbours 6 O at 2.03–2.11 Å
O ×2; neighbours 3 Mn at 1.97 Å, 3 Li at 2.12–2.15 Å
O ×2; neighbours 3 Mn at 1.95–2.00 Å, 3 Li at 2.07–2.26 Å
O ×2; neighbours 3 Mn at 1.89–2.11 Å, 3 Li at 2.01–2.26 Å
O ×2; neighbours 3 Mn at 1.94–2.04 Å, 3 Li at 2.08–2.29 Å
O ×2; neighbours 2 Mn at 1.89–2.12 Å, 1 Co at 1.94 Å, 3 Li at 2.07–2.17 Å
O ×2; neighbours 2 Mn at 1.92 Å, 3 Li at 2.00–2.34 Å, 1 Co at 2.11 Å
O ×2; neighbours 2 Mn at 1.90 Å, 4 Li at 2.01–2.14 Å
O ×2; neighbours 2 Mn at 1.90 Å, 4 Li at 2.03–2.22 Å
O ×2; neighbours 2 Co at 1.94 Å, 1 Mn at 1.96 Å, 3 Li at 2.02–2.26 Å
O ×2; neighbours 1 Mn at 1.87 Å, 3 Li at 2.02–2.19 Å, 2 Co at 2.03–2.08 Å
O ×2; neighbours 1 Mn at 1.77 Å, 5 Li at 2.00–2.09 Å
O ×2; neighbours 1 Mn at 1.79 Å, 5 Li at 1.95–2.08 Å
Volume 201.6 Å³ per formula unit, formation energy −4823 kJ/mol

---

### KMg6WO8
Space group P4/mmm (No. 123), 16 atoms in the conventional cell
Cell: a = 4.376 Å, c = 8.690 Å
K ×1; neighbours 6 O at 2.19–2.40 Å
Mg ×1; neighbours 6 O at 1.94–2.19 Å
Mg ×1; neighbours 6 O at 2.17–2.19 Å
Mg ×4; neighbours 6 O at 2.08–2.26 Å
W ×1; neighbours 6 O at 2.18 Å
O ×2; neighbours 5 Mg at 1.94–2.19 Å, 1 K at 2.40 Å
O ×2; neighbours 5 Mg at 2.17–2.19 Å, 1 W at 2.18 Å

Today I am very proud to say is Bryce Pace – Autism Advocate’s 7th birthday. Today marks 7 years since I wrote a facebook post that began a new and exciting chapter in my life.

7 years ago while still a high school student I came home frustrated and disappointed at how my peers where using autism as a derogatory term, so I decided to do what any 21st century teenager does. I logged onto Facebook and vented my mind and frustrations into a post; little did I know where this was going to lead.

I often reference this post as my ‘coming out’ post. This is because before this day no one outside my family knew about my autism as four years prior I chose to mask my true self as I did not want a repeat of my primary school experience.

Since that day 7 years ago a lot has happened. I started up a business, I have facilitated workshops all over Victoria and interstate. I have also had the privilege to be featured in training videos, newspaper articles, and radio shows in addition to participating on panels and in focus groups. Very exciting opportunities have also presented in the way of accessibility audits at various venues including the MCG, The Australian Open and more recently The Formula 1 Australian Grand Prix. Let’s also not forget last year I had the opportunity to help design Australia’s 1st job site designed by people with a disability for people with a disability. I also came out as Bisexual in what you could call my 2nd coming out post titled Autism and Sexuality. I have come a long way in 7 years and have done so much, however the best part about the work I have done over the years is the amazing people I have had the opportunity to meet and spend time with along the way. Those people who have helped make Bryce Pace – Autism Advocate what it is today.

(numbers from a calculation from elsewhere)
____________
Relaxed crystal structures (calculated, machine-learned potential, ±0.03 eV per atom)

Sr4MgMn2S2O6
Space group I4/mmm (No. 139), 30 atoms in the conventional cell
Cell: a = 3.980 Å, c = 28.891 Å
Sr ×4 at 0.5000 0.5000 0.8149; neighbours 4 O at 2.82 Å, 5 S at 2.89–3.10 Å
Sr ×4 at 0.5000 0.5000 0.9422; neighbours 8 O at 2.60 Å
Mg ×2 at 0.0000 0.0000 0.0000; neighbours 4 O at 1.99 Å
Mn ×4 at 0.0000 0.0000 0.8748; neighbours 4 O at 2.01 Å, 1 S at 2.38 Å
S ×4 at 0.0000 0.0000 0.7924; neighbours 1 Mn at 2.38 Å, 5 Sr at 2.89–3.10 Å
O ×8 at 0.5000 0.0000 0.8839; neighbours 2 Mn at 2.01 Å, 4 Sr at 2.61–2.82 Å
O ×4 at 0.0000 0.5000 0.0000; neighbours 2 Mg at 1.99 Å, 4 Sr at 2.60 Å
Volume 228.8 Å³ per formula unit, formation energy -37.00 eV per formula unit

Sr3MgMn2S2O5
Space group I-4m2 (No. 119), 26 atoms in the conventional cell
Cell: a = 3.823 Å, c = 27.705 Å
Sr ×2 at 0.0000 0.0000 0.5000; neighbours 12 O at 2.70–2.93 Å
Sr ×4 at 0.5000 0.5000 0.1385; neighbours 4 O at 2.50 Å, 4 S at 3.11 Å
Mg ×2 at 0.0000 0.5000 0.2500; neighbours 4 S at 2.47 Å
Mn ×4 at 0.0000 0.0000 0.0710; neighbours 5 O at 1.93–1.97 Å
S ×4 at 0.0000 0.0000 0.1938; neighbours 2 Mg at 2.47 Å, 4 Sr at 3.11 Å
O ×4 at 0.5000 0.0000 0.0797; neighbours 2 Mn at 1.93 Å, 4 Sr at 2.51–2.92 Å
O ×4 at 0.0000 0.5000 0.0804; neighbours 2 Mn at 1.93 Å, 4 Sr at 2.50–2.93 Å
O ×2 at 0.5000 0.5000 0.5000; neighbours 2 Mn at 1.97 Å, 4 Sr at 2.70 Å
Volume 202.4 Å³ per formula unit, formation energy -31.87 eV per formula unit

MgY2Mn2S2O5
Space group Immm (No. 71), 24 atoms in the conventional cell
Cell: a = 3.833 Å, b = 3.879 Å, c = 22.410 Å
Y ×4 at 0.0000 0.0000 0.3352; neighbours 4 O at 2.36–2.51 Å, 5 S at 2.88–2.90 Å
Mg ×2 at 0.0000 0.5000 0.0000; neighbours 4 O at 1.94–2.07 Å
Mn ×4 at 0.0000 0.0000 0.0914; neighbours 5 O at 1.94–2.05 Å, 1 S at 2.56 Å
S ×4 at 0.0000 0.0000 0.2056; neighbours 1 Mn at 2.56 Å, 5 Y at 2.88–2.90 Å
O ×4 at 0.5000 0.0000 0.1046; neighbours 2 Mn at 1.94 Å, 2 Y at 2.36 Å
O ×4 at 0.0000 0.5000 0.0923; neighbours 2 Mn at 1.94 Å, 1 Mg at 2.07 Å, 2 Y at 2.51 Å
O ×2 at 0.5000 0.5000 0.5000; neighbours 2 Mg at 1.94 Å, 2 Mn at 2.05 Å
Volume 166.6 Å³ per formula unit, formation energy -30.32 eV per formula unit

MgY2Mn2S2O5
Space group Imm2 (No. 44), 24 atoms in the conventional cell
Cell: a = 3.891 Å, b = 3.936 Å, c = 22.115 Å
Y ×2 at 0.5000 0.5000 0.8892; neighbours 4 O at 2.24–2.52 Å, 5 S at 3.00–3.19 Å
Y ×2 at 0.0000 0.0000 0.7119; neighbours 4 O at 2.37–2.59 Å, 5 S at 2.76–2.86 Å
Mg ×2 at 0.0000 0.0000 0.9555; neighbours 5 O at 1.95–2.10 Å, 1 S at 2.63 Å
Mn ×2 at 0.5000 0.5000 0.6400; neighbours 5 O at 1.95–1.98 Å, 1 S at 2.32 Å
Mn ×2 at 0.5000 0.0000 0.0458; neighbours 4 O at 1.89–1.99 Å
S ×2 at 0.5000 0.5000 0.7451; neighbours 1 Mn at 2.32 Å, 5 Y at 2.86–3.19 Å
S ×2 at 0.0000 0.0000 0.8366; neighbours 1 Mg at 2.63 Å, 5 Y at 2.76–3.00 Å
O ×2 at 0.0000 0.0000 0.0505; neighbours 3 Mn at 1.95–1.98 Å, 1 Mg at 2.10 Å
O ×2 at 0.0000 0.5000 0.6358; neighbours 3 Mn at 1.95–1.99 Å, 2 Y at 2.59 Å
O ×2 at 0.0000 0.5000 0.9399; neighbours 2 Mg at 2.00 Å, 2 Y at 2.24 Å
O ×2 at 0.5000 0.0000 0.6503; neighbours 2 Mn at 1.98 Å, 2 Y at 2.37 Å
O ×2 at 0.5000 0.0000 0.9606; neighbours 1 Mn at 1.89 Å, 2 Mg at 1.95 Å, 2 Y at 2.52 Å
Volume 169.3 Å³ per formula unit, formation energy -29.74 eV per formula unit

MgY2Mn2S2O5
Space group I-4m2 (No. 119), 24 atoms in the conventional cell
Cell: a = 3.757 Å, c = 27.413 Å
____________
The page goes on here.

On this day I would like to thank everyone who has assisted in the growth of Bryce Pace – Autism Advocate. The organisations and businesses who continue to support our work and everyone who has supported us by attending our workshops and by following us on social media, if it wasn’t for you we would not be here today.

Looking back over the past 7 years I am very proud of what we have been able to achieve and how far we have come. It is amazing to think that just 7 years ago I was still a high school student who was hiding a massive secret from the world and now I have the pleasure of influencing real change in the area of autism acceptance, inclusion and access. Bryce Pace – Autism Advocate may still be young however, I am proud to know that we have already left a positive mark on this world and I look forward to sharing with you all for many years to come our continued journey towards creating a world that accepts, includes and embraces the autism spectrum.

~~~
## Median bond lengths in relaxed crystals (computed, machine-learned potential)

bond: Ti–Cl, Zr–Cl, Hf–Cl
neighbours: 6, 6, 6
average length, median (Å): 2.43, 2.47, 2.45
average length, middle 80% (Å): 2.34–2.55, 2.46–2.57, 2.44–2.46
crystals: 37, 23, 15
example: TiPCl9, ZrTe7SeCl6, Cs2HfCl6

* * *

- Ti–Br: neighbours 6, average length, median 2.67 Å, average length, middle 80% 2.56–2.70 Å, crystals 11, example Hg6TiAs4Br7
- Zr–Br: neighbours 6, average length, median 2.63 Å, average length, middle 80% 2.61–2.68 Å, crystals 8, example Zr5H36Si6C12Br20O6
- Hf–Br: neighbours 6, average length, median 2.61 Å, average length, middle 80% 2.60–2.65 Å, crystals 4, example RbHf2Br9

* * *

- Ti–O: neighbours 6, average length, median 1.96 Å, average length, middle 80% 1.93–2.03 Å, crystals 2805, example Li4Ti5O12
- Zr–O: neighbours 6, average length, median 2.08 Å, average length, middle 80% 2.05–2.11 Å, crystals 1127, example KEuZr4O12
- Hf–O: neighbours 6, average length, median 2.07 Å, average length, middle 80% 2.04–2.12 Å, crystals 892, example Ba3Hf2O7

* * *

bond: Ti–O, Zr–O, Hf–O
neighbours: 8, 8, 8
average length, median (Å): 2.19, 2.21, 2.19
average length, middle 80% (Å): 2.06–2.39, 2.18–2.25, 2.17–2.23
crystals: 9, 115, 20
example: TiN4O12, Y6Zr22O53, HfO2

-----

# Reactions of AgF with fluorides of the pnictogens (calculated, machine-learned potential, ±0.06 eV)

- P: reaction PF5 + AgF → AgPF6, reaction energy per formula unit formed -0.51 eV, change in volume 24.3 %
- As: reaction AsF5 + AgF → AgAsF6, reaction energy per formula unit formed -1.01 eV, change in volume 26.6 %
- Sb: reaction SbF5 + AgF → AgSbF6, reaction energy per formula unit formed -1.34 eV, change in volume 2.9 %

-----

Lowest-energy products of mixtures of solids, 0 K (computed)

HfCl4 + Pb: no products of lower energy found
PbTe + La2Te3: no products of lower energy found
BaI2 + Ho: no products of lower energy found
Re2O7 + CO2: no products of lower energy found
PBr3 + LiBr: no products of lower energy found
AsF3 + NbF5: no products of lower energy found
Pr2O3 + In: no products of lower energy found
YbBr3 + SnBr4: no products of lower energy found
WCl6 + RbCl: no products of lower energy found
3 Dy2O3 + Sb2O5 → 2 Dy3SbO7   -89 ± 8 kcal/mol

---

HfCl4 + 4 Mn → 2 MnCl2 + HfMn2
Formation energies (kcal/mol): HfCl4 -239.8; Mn 0.0; MnCl2 -118.1; HfMn2 -18.5.
ΔE = 2×(-118.1) + 1×(-18.5) − 1×(-239.8) − 4×(0.0) ≈ -15 ± 4 kcal/mol

6 P2S3 + 2 PtS2 → 2 PtP2 + 3 P2S5 + P2S7
Formation energies (kcal/mol): P2S3 -24; PtS2 -26; PtP2 -51; P2S5 -32; P2S7 -36.
ΔE = 2×(-51) + 3×(-32) + 1×(-36) − 6×(-24) − 2×(-26) = -38 ± 19 kcal/mol

12 GeSe + 4 EuSe → 5 Ge + 3 GeSe2 + 2 Eu2Ge2Se5
Formation energies (kcal/mol): GeSe -11.2; EuSe -109.1; Ge 0.0; GeSe2 -22.4; Eu2Ge2Se5 -258.8.
ΔE = 5×(0.0) + 3×(-22.4) + 2×(-258.8) − 12×(-11.2) − 4×(-109.1) ≈ -14 ± 30 kcal/mol

Sm2Te3 + 2 Sc → Sc2Te + 2 SmTe
Formation energies (kcal/mol): Sm2Te3 -194; Sc 0; Sc2Te -64; SmTe -87.
ΔE = 1×(-64) + 2×(-87) − 1×(-194) − 2×(0) = -44 ± 6 kcal/mol

Ho2Te3 + 6 Na → 2 Ho + 3 Na2Te
Formation energies (kcal/mol): Ho2Te3 -190; Na 0; Ho 0; Na2Te -77.
ΔE = 2×(0) + 3×(-77) − 1×(-190) − 6×(0) = -41 ± 10 kcal/mol

RuSe2 + Tb2Se3: no products of lower energy found

Ho2O3 + Ag2O: no products of lower energy found

2 PI3 + 3 Be → 2 P + 3 BeI2
Formation energies (kcal/mol): PI3 -5.6; Be 0.0; P 0.0; BeI2 -50.2.
ΔE = 2×(0.0) + 3×(-50.2) − 2×(-5.6) − 3×(0.0) ≈ -139 ± 5 kcal/mol
~~~
-- end --

Thank You

Bryce Pace

Autism Advocate, Consultant, Speaker

P.S if you would like to read the facebook post referenced in this post you can find it by heading to:




Happy Easter!